Iis – How to verify that a custom IIS log field exists with PowerShell

What follows is a table of results that someone left in the page.
____________
Reaction energies (calculated, isolated molecules, 298.15 K, ±0.7 kcal/mol)

{"reaction": "C=C(C(=O)OC)C1CC1 + hydrogen, [H][H] -> C=C(CCC)C(=O)OC", "type": "opening of the three-membered ring with hydrogen", "heat_of_reaction_kcal_per_mol": -36.8, "delta_g_kcal_per_mol": -29.0}
{"reaction": "C=CC1(B(O)OCCO)CCCC(NN)C1 + hydrogen chloride, Cl -> CC(Cl)C1(B(O)OCCO)CCCC(NN)C1", "type": "addition of hydrogen chloride to the C=C bond", "heat_of_reaction_kcal_per_mol": -18.1, "delta_g_kcal_per_mol": -6.6}
____________
The page goes on here.


I am deploying a pair of scripts via SCCM to set a wide variety of IIS configuration items – things like default log locations, truncate values, and so on. One of the things I add is a custom log file field:

Add-WebConfigurationProperty -PSPath 'MACHINE/WEBROOT/APPHOST' -filter "system.applicationHost/sites/$Sitename/logFile/customFields" -name "." -value @{logFieldName='Original-IP';sourceName='X-Forwarded-For';sourceType='RequestHeader'}

This works fine; I can manually browse to it with the Configuration Editor in IIS, and it shows in the logging settings GUI. However, I have a problem. Part of the SCCM deployment is to run a script that verifies the values are correct on each server before it runs the correction script. This will be run periodically against our environment (3000+ Windows servers), and the results of that verify script determine whether SCCM runs the remediation script that sets the values.

I want to avoid running the script when its not necessary (and my boss loves things that say 100%), but I can't figure the error I'm receiving. I know I'm polling the value wrong, so I can't tell it what to match. Can anyone help me figure this out?

$SiteLogFileCustom = Get-WebConfigurationProperty -PSPath 'MACHINE/WEBROOT/APPHOST' -filter "system.applicationHost/sites/$Sitename/logFile/customFields" -name Original-IP

if (($SiteLogFileCustom) -eq ('Original-IP'))
        write-host "Match!"
        write-Error "Mismatched values!" -Category NotInstalled -ErrorId MisMatch

Pasted in at this point: simulation data
____________
**Geometry, calculated (gas phase, Å, at the energy minimum)**

10
C2H2ClN3OS
N 0.904 0.978 -0.052
N -2.179 -0.247 -1.219
H 0.638 1.923 -0.302
C -0.188 0.141 -0.305
N -1.268 0.634 -0.967
H 2.077 0.688 1.403
C -0.280 -1.200 -0.023
O 1.175 1.014 1.353
S -1.765 -1.753 -0.619
Cl 0.885 -2.179 0.730
SMILES: ONc1nnsc1Cl

9
CH2N4OS
N 0.959 0.045 0.931
O 0.685 1.092 -1.613
N -1.002 -1.110 0.564
S 0.835 -1.049 2.120
N -0.601 -1.707 1.638
C -0.112 -0.133 0.192
H 0.738 2.029 -1.412
H -1.054 0.169 -1.529
N -0.447 0.663 -0.890
SMILES: ONc1nnsn1

22
C7H6N6O3
N -3.176 0.439 -0.194
N -1.325 -2.515 0.574
C 0.407 0.190 0.147
O -0.712 -2.887 -0.670
O -0.971 1.861 -0.795
H -1.914 2.011 -0.934
H -1.833 -3.339 0.877
N 4.152 2.083 0.026
H 1.129 2.711 -0.983
C 1.674 0.893 0.070
C 1.910 2.137 -0.512
C -0.799 0.638 -0.247
C 2.817 0.315 0.617
N 3.121 2.698 -0.523
C -2.253 -1.506 0.299
H 2.779 -0.653 1.102
N 4.013 0.893 0.595
C -2.016 -0.143 -0.058
O -4.121 -0.501 0.093
N -3.537 -1.704 0.379
H 0.422 -0.784 0.617
H 0.229 -2.837 -0.480
SMILES: ONc1nonc1/C(O)=C/c1cnnnc1
____________
-- end --


\\tsclient\D\share\scripts\IIS-Settings\Check-iisSettings.ps1 : Mismatched values!
+ CategoryInfo          : NotInstalled: (:) [Write-Error], WriteErrorException
+ FullyQualifiedErrorId : MisMatch,Check-iisSettings.ps1

Which is expected, as the value returns blank. How do I poll the collection customFields to get a list of the names of the custom fields, then match them against a pre-determined list?

PS – There should only be one field, Original-IP.

Best Answer

from sharkbite0141 via /r/PowerShell sent 19 hours ago:

What follows is a data listing that someone left in the text.
+++
## Electron affinities of radicals, computed (gas phase, 298.15 K, from a machine-learned potential, ±2 kJ/mol)

| radical | anion | electron affinity (kJ/mol) |
| --- | --- | --- |
| [CH2]C(=O)C1CC(Br)CCC1[N+](=O)[O-] | [CH2-]C(=O)C1CC(Br)CCC1[N+](=O)[O-] | 240.9 |
| CC(=O)[C]1CC(Br)CCC1[N+](=O)[O-] | CC(=O)[C-]1CC(Br)CCC1[N+](=O)[O-] | 250.5 |
+++
Back to the text.

It's a combination of issues with your Get-WebConfigurationProperty Filter and Name parameters, as well as an issue with your if statement:

$SiteLogFileCustom = Get-WebConfigurationProperty -PSPath 'MACHINE/WEBROOT/APPHOST' -filter "system.applicationHost/sites/site[@name='$Sitename']/logFile/customFields" -Name 'Collection'

if ($SiteLogFileCustom.logFieldName -match 'Original-IP')
{write-output "Match!"}
{write-Error "Mismatched values!" -Category NotInstalled -ErrorId MisMatch}

To explain:

First in the Filter property, there was some weirdness with site name querying. The site[@name='$Sitename'] parameter does a better job of matching against the site name. Second, the -Name parameter needed to be "Collection" since the name of the configuration property you're looking for in the customFields configuration is a collection set of custom properties. Now, according to documentation a single period "." should have worked as a wildcard on a configuration that has a Collection property, but for whatever reason, it only worked for me when I specifically named the "Collection" property.

Then, in your if statement, you needed to also specify the property that you're matching a value against. In this instance, the Original-IP value is stored in the logFieldName property. So we tacked that onto the end of the $SiteLogFileCustom and voila!

And just a little side-note thing: Unless you need things like color formatting, it's better to use Write-Output than Write-Host as Write-Output writes out to the pipeline, meaning you can pipe it to another cmdlet or store it in a variable, whereas Write-Host outputs to the visual console. ​

Edit: formatting and an additional note